
Department of Excellence Facilities

The investment in infrastructure will be allocated to the creation of two new laboratories, each divided into two areas: one dedicated to research and the other reserved for advanced training activities.

The research laboratories will be organized as open spaces, divided into thematic workstations. Each workstation will be equipped with low-voltage workstations, both on benches and desks. Additionally, there will be a shared open area free of obstructions to allow practical testing with physical components, such as wearable sensors, social robots, exoskeletons, and more.

The laboratories for advanced training activities will be hosted in two spaces of approximately 100 square meters each, already available at DIEM, which will be updated and re-equipped with advanced technologies. The classrooms will be fitted with electrified stations for connecting PCs and other low-voltage devices, effectively supporting the training activities.

Embedded Systems Laboratory for Digital Medicine

The laboratory will be dedicated to research in the field of Embedded Systems for Digital Medicine, focusing on the development of:

  • Algorithms for real-time processing and analysis of data from intelligent sensors, designed to execute directly on embedded systems.
  • Applications based on innovative sensors, including epidermal electronic devices and biosensors.
  • Solutions for continuous clinical monitoring using data acquired from wearable sensors in various contexts (e.g., post-operative functional recovery, assistance to elderly and chronically ill patients).
  • Applications for monitoring and preventing neuromuscular and skeletal system disorders.

The research laboratory, located in a space of approximately 250 square meters on the Fisciano campus, will be equipped with the hardware and software resources necessary for designing, implementing, and testing embedded systems, as well as advanced tools for gait analysis. These tools will be capable of detecting joint kinetics and muscle electrical activity, providing valuable data for clinical studies and applications.

Artificial Intelligence Laboratory for Digital Medicine

The laboratory will be dedicated to research on Artificial Intelligence applied to Digital Medicine, focusing on the development of:

Pasted in at this point: numbers from a calculation
# Relaxed crystal structures (calculated, machine-learned potential, ±0.05 eV per atom)

Na2CuInBr6
Space group Fm-3m (No. 225), 40 atoms in the conventional cell
Cell: a = 10.499 Å
Na ×8 at 0.2500 0.7500 0.2500; neighbours 12 Br at 3.71 Å
In ×4 at 0.0000 0.0000 0.0000; neighbours 6 Br at 2.64 Å
Cu ×4 at 0.0000 0.0000 0.5000; neighbours 6 Br at 2.61 Å
Br ×24 at 0.2516 0.0000 0.0000; neighbours 1 Cu at 2.61 Å, 1 In at 2.64 Å, 4 Na at 3.71 Å
Volume 289.3 Å³ per formula unit, formation energy -10.57 eV per formula unit

Li2MnVH2P2O10
Space group P-1 (No. 2), 36 atoms in the conventional cell
Cell: a = 6.771 Å, b = 7.214 Å, c = 7.962 Å, α = 90.64 °, β = 93.32 °, γ = 117.76 °
Li ×2 at 0.0670 0.8201 0.6811; neighbours 5 O at 1.97–2.16 Å
Li ×2 at 0.4298 0.1716 0.8208; neighbours 5 O at 2.02–2.10 Å
Mn ×1 at 0.5000 0.5000 0.5000; neighbours 6 O at 1.96–2.13 Å
Mn ×1 at 0.5000 0.0000 0.5000; neighbours 6 O at 1.89–2.13 Å
V ×1 at 0.0000 0.5000 0.0000; neighbours 6 O at 1.96–2.06 Å
V ×1 at 0.0000 0.0000 0.0000; neighbours 6 O at 1.93–2.04 Å
P ×2 at 0.4769 0.7692 0.8496; neighbours 4 O at 1.52–1.54 Å
P ×2 at 0.0195 0.2326 0.6559; neighbours 4 O at 1.52–1.55 Å
H ×2 at 0.7806 0.6527 0.8516; neighbours 1 O at 0.98 Å
H ×2 at 0.2870 0.6517 0.3584; neighbours 1 O at 0.98 Å
O ×2 at 0.3245 0.6658 0.9939; neighbours 1 P at 1.54 Å, 1 V at 1.96 Å, 1 Li at 2.04 Å
O ×2 at 0.1094 0.1142 0.7708; neighbours 1 P at 1.54 Å, 2 Li at 2.02–2.11 Å, 1 V at 2.04 Å
O ×2 at 0.3790 0.8813 0.7367; neighbours 1 P at 1.53 Å, 2 Li at 1.97–2.05 Å, 1 Mn at 2.13 Å
O ×2 at 0.6938 0.9362 0.9442; neighbours 1 P at 1.54 Å, 1 V at 1.93 Å, 1 Li at 2.10 Å
O ×2 at 0.1982 0.9310 0.4411; neighbours 1 P at 1.55 Å, 1 Mn at 1.89 Å, 1 Li at 2.16 Å
O ×2 at 0.5231 0.6133 0.7521; neighbours 1 P at 1.52 Å, 1 Mn at 2.13 Å
O ×2 at 0.1759 0.3343 0.5138; neighbours 1 P at 1.54 Å, 1 Mn at 1.96 Å, 1 Li at 2.08 Å
O ×2 at 0.0244 0.6114 0.2440; neighbours 1 P at 1.52 Å, 1 V at 2.06 Å
O ×2 at 0.9372 0.7197 0.8972; neighbours 1 H at 0.98 Å, 1 Li at 1.97 Å, 2 V at 2.00–2.02 Å
O ×2 at 0.4443 0.7208 0.4019; neighbours 1 H at 0.98 Å, 2 Mn at 1.96–2.01 Å, 1 Li at 2.02 Å
Volume 171.6 Å³ per formula unit, formation energy -41.95 eV per formula unit

Tl3AsS3
Space group R3m (No. 160), 21 atoms in the conventional cell
Cell: a = 9.440 Å, c = 6.977 Å
Tl ×9 at 0.5385 0.4615 0.4617; neighbours 5 S at 3.01–3.41 Å
As ×3 at 0.6667 0.3333 0.8869; neighbours 3 S at 2.25 Å
S ×9 at 0.5428 0.4572 0.0288; neighbours 1 As at 2.25 Å, 5 Tl at 3.01–3.41 Å
Volume 179.5 Å³ per formula unit, formation energy -2.14 eV per formula unit

Be17Sc2
Space group P6_3/mmc (No. 194), 38 atoms in the conventional cell
Cell: a = 7.497 Å, c = 7.329 Å
Sc ×2 at 0.0000 0.0000 0.2500; neighbours 18 Be at 2.68–2.89 Å, 2 Sc at 3.66 Å
Sc ×2 at 0.3333 0.6667 0.2500; neighbours 20 Be at 2.61–2.84 Å
Be ×12 at 0.1664 0.3328 0.0115; neighbours 9 Be at 2.17–2.36 Å, 3 Sc at 2.78–2.89 Å
Be ×4 at 0.3333 0.6667 0.6055; neighbours 7 Be at 2.12–2.33 Å, 1 Sc at 2.61 Å
Be ×12 at 0.9542 0.3317 0.2500; neighbours 8 Be at 2.14–2.36 Å, 2 Sc at 2.68–2.69 Å
Be ×6 at 0.5000 0.0000 0.0000; neighbours 10 Be at 2.15–2.30 Å, 2 Sc at 2.84 Å
Volume 178.3 Å³ per formula unit, formation energy -3.47 eV per formula unit


# Relaxed crystal structures (±5 kJ/mol per atom)

### Sr2Ni2YO7
Space group Imm2 (No. 44), 48 atoms in the conventional cell
Cell: a = 5.236 Å, b = 23.376 Å, c = 5.265 Å
Sr ×4 at 0.5000 0.5840 0.5106; neighbours 10 O at 2.60–3.18 Å

  • Systems for continuous and personalized assistance based on control techniques integrated with AI methods (operating on heterogeneous data from haptic interfaces and artificial vision systems) and on cognitive robotics techniques (to facilitate simple and natural social interaction with patients).
  • Deep Learning techniques for medical imaging diagnostics.
  • AI algorithms for the analysis of omics data, including both single-type and multi-omics approaches.

The research laboratory, located within a new space of approximately 400 square meters, will be equipped with exoskeletons for upper and lower limbs, fitted with sensors and computational resources based on GPUs. These resources will support the development and testing of Deep Learning algorithms.